[Data]
# Relaxed crystal structure (computed, ±1.2 kcal/mol per atom)

### La3Pd4Sn6
Space group Pnma (No. 62), 52 atoms in the conventional cell
Cell: a = 16.801 Å, b = 4.621 Å, c = 15.460 Å
La ×4 at 0.6401 0.2500 0.3850; neighbours 7 Pd at 3.43–4.17 Å, 9 Sn at 3.45–3.62 Å, 5 La at 4.12–4.82 Å
La ×4 at 0.8522 0.2500 0.5185; neighbours 9 Sn at 3.26–3.66 Å, 6 Pd at 3.33–3.53 Å, 4 La at 4.12–4.62 Å
La ×4 at 0.8824 0.2500 0.2526; neighbours 9 Sn at 3.34–3.71 Å, 7 Pd at 3.46–3.77 Å, 5 La at 4.14–4.82 Å
Sn ×4 at 0.5248 0.2500 0.0837; neighbours 3 Pd at 2.62–2.85 Å, 3 Sn at 3.00–3.30 Å, 4 La at 3.26–3.48 Å
Sn ×4 at 0.6737 0.2500 0.6086; neighbours 4 Pd at 2.68–2.71 Å, 4 Sn at 3.25–3.42 Å, 4 La at 3.31–3.50 Å
Sn ×4 at 0.6863 0.2500 0.1663; neighbours 3 Pd at 2.59–2.73 Å, 5 Sn at 3.00–3.42 Å, 4 La at 3.31–3.56 Å
Sn ×4 at 0.7077 0.2500 0.8819; neighbours 3 Pd at 2.62–2.70 Å, 6 La at 3.29–3.45 Å
Sn ×4 at 0.9455 0.2500 0.7326; neighbours 3 Pd at 2.59–2.69 Å, 4 Sn at 3.30–3.36 Å, 5 La at 3.60–3.71 Å
Sn ×4 at 0.9461 0.2500 0.0386; neighbours 4 Pd at 2.63–2.70 Å, 4 Sn at 3.17–3.25 Å, 4 La at 3.47–3.62 Å
Pd ×4 at 0.5144 0.2500 0.6176; neighbours 5 Sn at 2.59–2.70 Å, 5 La at 3.48–4.17 Å
Pd ×4 at 0.5479 0.2500 0.9008; neighbours 5 Sn at 2.62–2.85 Å, 5 La at 3.39–3.52 Å
Pd ×4 at 0.7856 0.2500 0.7350; neighbours 5 Sn at 2.59–2.71 Å, 5 La at 3.50–3.66 Å
Pd ×4 at 0.7898 0.2500 0.0305; neighbours 5 Sn at 2.63–2.73 Å, 5 La at 3.33–3.77 Å
Volume 300.0 Å³ per formula unit, formation energy -282 kcal/mol

[Task]
Which lines above have "structure" in them? List them unchanged.

[Answer]
# Relaxed crystal structure (computed, ±1.2 kcal/mol per atom)